How many lines further down contain "potential"?

+++
## Lowest-energy products of mixtures of solids, 0 K (calculated, from a machine-learned potential)

Sb2Se3 + Na2Se ⟶ 2 NaSbSe2
Formation energies (kcal/mol): Sb2Se3 −32.1; Na2Se −87.7; NaSbSe2 −66.2.
ΔE = 2×(−66.2) − 1×(−32.1) − 1×(−87.7) ≈ −13 ± 6 kcal/mol

PBr3 + Gd ⟶ P + GdBr3
Formation energies (kcal/mol): PBr3 −38; Gd 0; P 0; GdBr3 −194.
ΔE = 1×(0) + 1×(−194) − 1×(−38) − 1×(0) = −156 ± 2 kcal/mol

## Bond lengths by coordination number

bond,neighbours,"average length, median (Å)","average length, middle 80% (Å)",crystals,example
Sb–Se,3,2.61,2.56–2.67,55,AlSb5Se5Cl4
Sb–Se,4,2.74,2.48–2.82,23,KSbP2Se6
Sb–Se,5,2.78,2.76–2.86,11,InSb2Se4Br
Sb–Se,6,2.87,2.85–2.91,11,AgSbSe2
+++

1